Data:
=====
## Relaxed crystal structures (computed, ±1.2 kcal/mol per atom)

### Mg2Bi
Space group I4/mmm (No. 139), 12 atoms in the conventional cell
Cell: a = 4.439 Å, c = 14.956 Å
Mg ×4 at 0.0000 0.0000 0.8422
Mg ×4 at 0.5000 0.0000 0.0000
Bi ×4 at 0.5000 0.5000 0.8555
Volume 73.7 Å³ per formula unit, formation energy -17 kcal/mol

### ErAu2In
Space group Fm-3m (No. 225), 16 atoms in the conventional cell
Cell: a = 6.823 Å
Er ×4 at 0.5000 0.5000 0.0000
In ×4 at 0.5000 0.0000 0.0000
Au ×8 at 0.7500 0.7500 0.2500
Volume 79.4 Å³ per formula unit, formation energy -68 kcal/mol

### Ba2CoCu2HoO7
Space group Pmmm (No. 47), 13 atoms in the conventional cell
Cell: a = 3.823 Å, b = 3.878 Å, c = 11.553 Å
Ba ×2 at 0.0000 0.0000 0.6865
Ho ×1 at 0.0000 0.0000 0.0000
Co ×1 at 0.5000 0.5000 0.5000
Cu ×2 at 0.5000 0.5000 0.8607
O ×2 at 0.0000 0.5000 0.8781
O ×2 at 0.5000 0.5000 0.6545
O ×2 at 0.5000 0.0000 0.8780
O ×1 at 0.5000 0.0000 0.5000
Volume 171.3 Å³ per formula unit, formation energy -659 kcal/mol

### MoWSe4
Space group P3m1 (No. 156), 6 atoms in the conventional cell
Cell: a = 3.275 Å, c = 20.924 Å
Mo ×1 at 0.3333 0.6667 0.4556
W ×1 at 0.0000 0.0000 0.1463
Se ×1 at 0.0000 0.0000 0.5351
Se ×1 at 0.3333 0.6667 0.0664
Se ×1 at 0.3333 0.6667 0.2262
Se ×1 at 0.0000 0.0000 0.3760
Volume 194.4 Å³ per formula unit, formation energy -91 kcal/mol


## Relaxed crystal structures (calculated, ±0.05 eV per atom)

TbMnB4
Space group Pbam (No. 55), 24 atoms in the conventional cell
Cell: a = 5.907 Å, b = 11.423 Å, c = 3.412 Å
Tb ×4 at 0.6254 0.8494 0.0000; neighbours 14 B at 2.59–2.72 Å, 4 Mn at 3.03–3.06 Å, 5 Tb at 3.41–3.75 Å
Mn ×4 at 0.6273 0.5838 0.0000; neighbours 10 B at 2.24–2.28 Å, 3 Mn at 2.44–3.41 Å, 4 Tb at 3.03–3.06 Å
B ×4 at 0.7810 0.6838 0.5000; neighbours 3 B at 1.80–1.83 Å, 2 Mn at 2.24 Å, 4 Tb at 2.68–2.71 Å
B ×4 at 0.8617 0.5322 0.5000; neighbours 3 B at 1.72–1.80 Å, 2 Mn at 2.27 Å, 4 Tb at 2.68–2.70 Å
B ×4 at 0.8875 0.9537 0.5000; neighbours 3 B at 1.70–1.73 Å, 4 Mn at 2.26 Å, 2 Tb at 2.59 Å
B ×4 at 0.9749 0.8092 0.5000; neighbours 3 B at 1.73–1.83 Å, 2 Mn at 2.28 Å, 4 Tb at 2.64–2.72 Å
Volume 57.6 Å³ per formula unit, formation energy -4.03 eV per formula unit

ZnLaCrTiO6
Space group Pc (No. 7), 20 atoms in the conventional cell
Cell: a = 5.319 Å, b = 5.528 Å, c = 9.283 Å, β = 124.81 °
La ×2 at 0.2397 0.7883 0.2505; neighbours 12 O at 2.37–3.25 Å
Ti ×2 at 0.5014 0.7206 0.0002; neighbours 6 O at 1.82–2.15 Å
Zn ×2 at 0.7349 0.1660 0.2496; neighbours 4 O at 1.98–2.28 Å
Cr ×2 at 0.0019 0.7451 0.5022; neighbours 6 O at 1.95–2.03 Å
O ×2 at 0.6804 0.2435 0.7474; neighbours 1 Ti at 1.93 Å, 1 Cr at 1.98 Å, 1 Zn at 2.28 Å, 2 La at 2.37–2.96 Å
O ×2 at 0.8240 0.5368 0.0378; neighbours 1 Ti at 1.85 Å, 1 Cr at 1.95 Å, 2 La at 2.39–3.25 Å
O ×2 at 0.2490 0.5312 0.4613; neighbours 1 Ti at 1.82 Å, 1 Cr at 1.96 Å, 2 La at 2.40–3.24 Å
O ×2 at 0.7497 0.0515 0.0503; neighbours 1 Cr at 1.99 Å, 1 Zn at 2.00 Å, 1 Ti at 2.15 Å, 2 La at 2.61–2.70 Å
O ×2 at 0.1492 0.0502 0.4496; neighbours 1 Zn at 2.01 Å, 1 Cr at 2.03 Å, 1 Ti at 2.08 Å, 2 La at 2.60–2.70 Å
O ×2 at 0.3697 0.7707 0.7511; neighbours 1 Zn at 1.98 Å, 1 Cr at 2.01 Å, 1 Ti at 2.02 Å, 2 La at 2.53–3.17 Å
Volume 112.0 Å³ per formula unit, formation energy -28.75 eV per formula unit

---

## Relaxed crystal structures (±0.07 eV/atom)

DyAu
Space group Cmcm (No. 63), 8 atoms in the conventional cell
Cell: a = 3.688 Å, b = 10.898 Å, c = 4.588 Å
=====

Task:
One line further up contains "ZnLaCrTiO6". Quote it in full.

Answer:
ZnLaCrTiO6